== Exercise ==
Write out the material below again, unchanged.

== Given ==
Crystal structures (computed, from a machine-learned potential, ±0.7 kcal/mol per atom)

### Ba5Bi5O13
Space group P1 (No. 1), 46 atoms in the conventional cell
Cell: a = 5.974 Å, b = 6.299 Å, c = 24.941 Å, α = 86.76 °, β = 83.84 °, γ = 61.78 °
Ba ×1 at 0.6580 0.0074 0.1522; neighbours 8 O at 2.67–3.57 Å
Ba ×1 at 0.1888 0.5678 0.3451; neighbours 9 O at 2.67–3.59 Å
Ba ×1 at 0.7689 0.1282 0.5471; neighbours 11 O at 2.67–3.51 Å
Ba ×1 at 0.5011 0.7051 0.7509; neighbours 9 O at 2.66–3.31 Å
Ba ×1 at 0.2019 0.3068 0.9536; neighbours 9 O at 2.64–3.59 Å
Ba ×1 at 0.9052 0.3158 0.2501; neighbours 10 O at 2.65–3.63 Å
Ba ×1 at 0.4466 0.8477 0.4547; neighbours 11 O at 2.63–3.51 Å
Ba ×1 at 0.1257 0.4263 0.6525; neighbours 8 O at 2.67–3.30 Å
Ba ×1 at 0.8530 0.9989 0.8529; neighbours 8 O at 2.70–3.29 Å
Ba ×1 at 0.4630 0.6616 0.0418; neighbours 9 O at 2.65–3.50 Å
Bi ×1 at 0.0557 0.3836 0.1062; neighbours 5 O at 2.02–2.62 Å
Bi ×1 at 0.5564 0.9386 0.3024; neighbours 5 O at 2.09–2.69 Å
Bi ×1 at 0.1106 0.4880 0.5001; neighbours 6 O at 2.06–2.21 Å
Bi ×1 at 0.8246 0.0636 0.6992; neighbours 5 O at 2.11–2.61 Å
Bi ×1 at 0.5482 0.6372 0.8942; neighbours 5 O at 2.02–2.51 Å
Bi ×1 at 0.2803 0.6635 0.1962; neighbours 5 O at 2.07–2.73 Å
Bi ×1 at 0.8174 0.2082 0.3968; neighbours 5 O at 2.07–2.75 Å
Bi ×1 at 0.4493 0.7746 0.6042; neighbours 5 O at 2.07–2.73 Å
Bi ×1 at 0.1718 0.3503 0.8022; neighbours 5 O at 2.10–2.62 Å
Bi ×1 at 0.8173 0.0107 0.0023; neighbours 6 O at 2.13–2.60 Å
O ×1 at 0.4644 0.2337 0.2505; neighbours 2 Bi at 2.09–2.73 Å, 4 Ba at 2.76–3.13 Å
O ×1 at 0.9868 0.7566 0.4427; neighbours 2 Bi at 2.06–2.75 Å, 4 Ba at 2.67–3.32 Å
O ×1 at 0.5845 0.4288 0.6360; neighbours 2 Bi at 2.07–2.61 Å, 4 Ba at 2.73–3.30 Å
O ×1 at 0.3079 0.0058 0.8385; neighbours 2 Bi at 2.11–2.51 Å, 4 Ba at 2.72–3.36 Å
O ×1 at 0.9849 0.7252 0.0734; neighbours 2 Bi at 2.12–2.39 Å, 3 Ba at 2.67–3.50 Å
O ×1 at 0.9283 0.7294 0.2507; neighbours 2 Bi at 2.25–2.27 Å, 4 Ba at 2.67–3.63 Å
O ×1 at 0.4634 0.2829 0.4575; neighbours 2 Bi at 2.08–2.33 Å, 4 Ba at 2.80–3.51 Å
O ×1 at 0.2192 0.6885 0.5444; neighbours 2 Bi at 2.08–2.38 Å, 4 Ba at 2.80–3.51 Å
O ×1 at 0.9245 0.2838 0.7479; neighbours 2 Bi at 2.21–2.30 Å, 3 Ba at 2.66–3.20 Å
O ×1 at 0.4650 0.2105 0.0496; neighbours 2 Bi at 2.13–2.46 Å, 4 Ba at 2.83–3.48 Å
O ×1 at 0.6254 0.8693 0.9567; neighbours 2 Bi at 2.18–2.41 Å, 4 Ba at 2.73–3.59 Å
O ×1 at 0.1116 0.0149 0.1680; neighbours 2 Bi at 2.07–2.62 Å, 3 Ba at 2.65–3.22 Å
O ×1 at 0.6336 0.5548 0.3661; neighbours 2 Bi at 2.07–2.69 Å, 4 Ba at 2.73–3.34 Å
O ×1 at 0.2001 0.2181 0.5574; neighbours 2 Bi at 2.06–2.73 Å, 4 Ba at 2.67–3.29 Å
O ×1 at 0.9800 0.7689 0.7528; neighbours 2 Bi at 2.11–2.62 Å, 4 Ba at 2.81–3.17 Å
O ×1 at 0.7472 0.3026 0.9370; neighbours 2 Bi at 2.15–2.30 Å, 4 Ba at 2.74–3.30 Å
O ×1 at 0.6698 0.5688 0.1473; neighbours 2 Bi at 2.19–2.33 Å, 4 Ba at 2.74–3.57 Å
O ×1 at 0.4180 0.7425 0.2627; neighbours 2 Bi at 2.11 Å, 3 Ba at 2.81–3.48 Å
O ×1 at 0.1587 0.1504 0.3428; neighbours 2 Bi at 2.21–2.25 Å, 4 Ba at 2.72–3.59 Å
O ×1 at 0.9676 0.2747 0.4613; neighbours 2 Bi at 2.07–2.21 Å, 3 Ba at 2.67–3.49 Å
O ×1 at 0.7182 0.6991 0.5383; neighbours 2 Bi at 2.08–2.21 Å, 3 Ba at 2.63–3.46 Å
O ×1 at 0.6917 0.8392 0.6527; neighbours 2 Bi at 2.17–2.33 Å, 3 Ba at 2.67–3.23 Å
O ×1 at 0.4449 0.2151 0.7355; neighbours 2 Bi at 2.10–2.12 Å, 3 Ba at 2.80–3.31 Å
O ×1 at 0.4458 0.4339 0.8404; neighbours 2 Bi at 2.22–2.25 Å, 3 Ba at 2.70–3.27 Å

== Solution ==
Crystal structures (computed, from a machine-learned potential, ±0.7 kcal/mol per atom)

### Ba5Bi5O13
Space group P1 (No. 1), 46 atoms in the conventional cell
Cell: a = 5.974 Å, b = 6.299 Å, c = 24.941 Å, α = 86.76 °, β = 83.84 °, γ = 61.78 °
Ba ×1 at 0.6580 0.0074 0.1522; neighbours 8 O at 2.67–3.57 Å
Ba ×1 at 0.1888 0.5678 0.3451; neighbours 9 O at 2.67–3.59 Å
Ba ×1 at 0.7689 0.1282 0.5471; neighbours 11 O at 2.67–3.51 Å
Ba ×1 at 0.5011 0.7051 0.7509; neighbours 9 O at 2.66–3.31 Å
Ba ×1 at 0.2019 0.3068 0.9536; neighbours 9 O at 2.64–3.59 Å
Ba ×1 at 0.9052 0.3158 0.2501; neighbours 10 O at 2.65–3.63 Å
Ba ×1 at 0.4466 0.8477 0.4547; neighbours 11 O at 2.63–3.51 Å
Ba ×1 at 0.1257 0.4263 0.6525; neighbours 8 O at 2.67–3.30 Å
Ba ×1 at 0.8530 0.9989 0.8529; neighbours 8 O at 2.70–3.29 Å
Ba ×1 at 0.4630 0.6616 0.0418; neighbours 9 O at 2.65–3.50 Å
Bi ×1 at 0.0557 0.3836 0.1062; neighbours 5 O at 2.02–2.62 Å
Bi ×1 at 0.5564 0.9386 0.3024; neighbours 5 O at 2.09–2.69 Å
Bi ×1 at 0.1106 0.4880 0.5001; neighbours 6 O at 2.06–2.21 Å
Bi ×1 at 0.8246 0.0636 0.6992; neighbours 5 O at 2.11–2.61 Å
Bi ×1 at 0.5482 0.6372 0.8942; neighbours 5 O at 2.02–2.51 Å
Bi ×1 at 0.2803 0.6635 0.1962; neighbours 5 O at 2.07–2.73 Å
Bi ×1 at 0.8174 0.2082 0.3968; neighbours 5 O at 2.07–2.75 Å
Bi ×1 at 0.4493 0.7746 0.6042; neighbours 5 O at 2.07–2.73 Å
Bi ×1 at 0.1718 0.3503 0.8022; neighbours 5 O at 2.10–2.62 Å
Bi ×1 at 0.8173 0.0107 0.0023; neighbours 6 O at 2.13–2.60 Å
O ×1 at 0.4644 0.2337 0.2505; neighbours 2 Bi at 2.09–2.73 Å, 4 Ba at 2.76–3.13 Å
O ×1 at 0.9868 0.7566 0.4427; neighbours 2 Bi at 2.06–2.75 Å, 4 Ba at 2.67–3.32 Å
O ×1 at 0.5845 0.4288 0.6360; neighbours 2 Bi at 2.07–2.61 Å, 4 Ba at 2.73–3.30 Å
O ×1 at 0.3079 0.0058 0.8385; neighbours 2 Bi at 2.11–2.51 Å, 4 Ba at 2.72–3.36 Å
O ×1 at 0.9849 0.7252 0.0734; neighbours 2 Bi at 2.12–2.39 Å, 3 Ba at 2.67–3.50 Å
O ×1 at 0.9283 0.7294 0.2507; neighbours 2 Bi at 2.25–2.27 Å, 4 Ba at 2.67–3.63 Å
O ×1 at 0.4634 0.2829 0.4575; neighbours 2 Bi at 2.08–2.33 Å, 4 Ba at 2.80–3.51 Å
O ×1 at 0.2192 0.6885 0.5444; neighbours 2 Bi at 2.08–2.38 Å, 4 Ba at 2.80–3.51 Å
O ×1 at 0.9245 0.2838 0.7479; neighbours 2 Bi at 2.21–2.30 Å, 3 Ba at 2.66–3.20 Å
O ×1 at 0.4650 0.2105 0.0496; neighbours 2 Bi at 2.13–2.46 Å, 4 Ba at 2.83–3.48 Å
O ×1 at 0.6254 0.8693 0.9567; neighbours 2 Bi at 2.18–2.41 Å, 4 Ba at 2.73–3.59 Å
O ×1 at 0.1116 0.0149 0.1680; neighbours 2 Bi at 2.07–2.62 Å, 3 Ba at 2.65–3.22 Å
O ×1 at 0.6336 0.5548 0.3661; neighbours 2 Bi at 2.07–2.69 Å, 4 Ba at 2.73–3.34 Å
O ×1 at 0.2001 0.2181 0.5574; neighbours 2 Bi at 2.06–2.73 Å, 4 Ba at 2.67–3.29 Å
O ×1 at 0.9800 0.7689 0.7528; neighbours 2 Bi at 2.11–2.62 Å, 4 Ba at 2.81–3.17 Å
O ×1 at 0.7472 0.3026 0.9370; neighbours 2 Bi at 2.15–2.30 Å, 4 Ba at 2.74–3.30 Å
O ×1 at 0.6698 0.5688 0.1473; neighbours 2 Bi at 2.19–2.33 Å, 4 Ba at 2.74–3.57 Å
O ×1 at 0.4180 0.7425 0.2627; neighbours 2 Bi at 2.11 Å, 3 Ba at 2.81–3.48 Å
O ×1 at 0.1587 0.1504 0.3428; neighbours 2 Bi at 2.21–2.25 Å, 4 Ba at 2.72–3.59 Å
O ×1 at 0.9676 0.2747 0.4613; neighbours 2 Bi at 2.07–2.21 Å, 3 Ba at 2.67–3.49 Å
O ×1 at 0.7182 0.6991 0.5383; neighbours 2 Bi at 2.08–2.21 Å, 3 Ba at 2.63–3.46 Å
O ×1 at 0.6917 0.8392 0.6527; neighbours 2 Bi at 2.17–2.33 Å, 3 Ba at 2.67–3.23 Å
O ×1 at 0.4449 0.2151 0.7355; neighbours 2 Bi at 2.10–2.12 Å, 3 Ba at 2.80–3.31 Å
O ×1 at 0.4458 0.4339 0.8404; neighbours 2 Bi at 2.22–2.25 Å, 3 Ba at 2.70–3.27 Å